<<<
# Enthalpies of isomers (calculated, gas phase, 298.15 K)

## C7H11NO4 (±0.9 kJ/mol)

| isomer | enthalpy above the lowest of these (kJ/mol) |
| --- | --- |
| CO[C@@H]1C[C@H]([N+](=O)[O-])CCC1=O | 2.5 |
| CO[C@@H]1C[C@@H]([N+](=O)[O-])CCC1=O | 0.0 |

## C5H7ClF3N (±1.9 kJ/mol)

| isomer | enthalpy above the lowest of these (kJ/mol) |
| --- | --- |
| FC(F)(F)[C@@H]1CCN(Cl)C1 | 91.7 |
| CN1[C@@H](Cl)C[C@@H]1C(F)(F)F | 72.9 |
| C/N=C(\CCCl)C(F)(F)F | 61.1 |
| FC(F)(F)N1CC[C@@H](Cl)C1 | 0.0 |

## C17H33ClN2OS2Si (±1.4 kJ/mol)

| isomer | enthalpy above the lowest of these (kJ/mol) |
| --- | --- |
| C[Si](C)(C)[C@@H]1C[C@@H](CN)[C@H](/C=N/O)[C@@H]1SC[C@@H]1C[C@@H](S)CC[C@H]1Cl | 5.7 |
| C[Si](C)(C)[C@@H]1C[C@@H](CN)[C@@H](/C=N/O)[C@H]1SC[C@H]1C[C@H](S)CC[C@H]1Cl | 5.6 |
| C[Si](C)(C)[C@@H]1C[C@H](CN)[C@@H](/C=N/O)[C@@H]1SC[C@@H]1C[C@@H](S)CC[C@@H]1Cl | 2.3 |
| C[Si](C)(C)[C@@H]1C[C@@H](CN)[C@H](/C=N/O)[C@H]1SC[C@@H]1C[C@H](S)CC[C@@H]1Cl | 0.0 |

## C11H13NO2 (±1 kJ/mol)

| isomer | enthalpy above the lowest of these (kJ/mol) |
| --- | --- |
| OCC/N=C\C=C/Oc1ccccc1 | 11.4 |
| OCC/N=C\C=C\Oc1ccccc1 | 8.3 |
| OCC/N=C/C=C\Oc1ccccc1 | 0.8 |
| OCC/N=C/C=C/Oc1ccccc1 | 0.0 |

## C6H8N4O5S (±1.1 kJ/mol)

| isomer | enthalpy above the lowest of these (kJ/mol) |
| --- | --- |
| C=C(/C(=N/O)S(N)(=O)=O)c1onnc1CO | 3.4 |
| C=C(/C(=N\O)S(N)(=O)=O)c1onnc1CO | 0.0 |

## C5H6ClN3 (±1.7 kJ/mol)

| isomer | enthalpy above the lowest of these (kJ/mol) |
| --- | --- |
| CNc1ccnnc1Cl | 91.4 |
| NCc1ncc(Cl)cn1 | 10.9 |
| NCc1ccnc(Cl)n1 | 0.0 |

## C6H6N2O (±1.7 kJ/mol)

| isomer | enthalpy above the lowest of these (kJ/mol) |
| --- | --- |
| C#CCC/C(C#N)=N/O | 396.5 |
| Nc1ccnc(C=O)c1 | 46.1 |
| Nc1ncccc1C=O | 15.6 |
| NC(=O)c1ccncc1 | 0.0 |

## C8H12O4S (±1 kJ/mol)

| isomer | enthalpy above the lowest of these (kJ/mol) |
| --- | --- |
| C=C[C@@H](OC(=O)C[C@H]1CO1)[S@@](C)=O | 5.1 |
| C=C[C@@H](OC(=O)C[C@@H]1CO1)[S@@](C)=O | 4.9 |
| C=C[C@@H](OC(=O)C[C@@H]1CO1)[S@](C)=O | 4.7 |
| C=C[C@@H](OC(=O)C[C@H]1CO1)[S@](C)=O | 0.0 |

-----

Tautomeric equilibria (calculated, gas phase, 298.15 K, ±3 kJ/mol)

| tautomer A | tautomer B | ΔH (A to B) (kJ/mol) | ΔG (A to B) (kJ/mol) | B at equilibrium (%) |
| --- | --- | --- | --- | --- |
| CC(=O)NC(NC(=O)c1ccccc1)C(C)(C)C | C=C(O)NC(N=C(O)c1ccccc1)C(C)(C)C | 146.3 | 151.3 | <1 |
| CC(=O)NC(NC(=O)c1ccccc1)C(C)(C)C | CC(=O)NC(N=C(O)c1ccccc1)C(C)(C)C | 26.0 | 28.0 | <1 |
| CC(=O)NC(NC(=O)c1ccccc1)C(C)(C)C | CC(O)=NC(NC(=O)c1ccccc1)C(C)(C)C | 29.6 | 33.8 | <1 |
| CC(=O)NC(NC(=O)c1ccccc1)C(C)(C)C | C=C(O)NC(NC(=O)c1ccccc1)C(C)(C)C | 100.4 | 102.5 | <1 |
| CC(=O)NC(NC(=O)c1ccccc1)C(C)=O | CC(=O)NC(NC(=O)c1ccccc1)=C(C)O | 35.2 | 37.3 | <1 |
| CC(=O)NC(NC(=O)c1ccccc1)C(C)=O | C=C(O)NC(NC(=O)c1ccccc1)=C(C)O | 137.4 | 140.9 | <1 |
| CC(=O)NC(NC(=O)c1ccccc1)C(C)=O | C=C(O)NC(N=C(O)c1ccccc1)C(C)=O | 151.5 | 156.2 | <1 |
| CC(=O)NC(NC(=O)c1ccccc1)C(C)=O | CC(=O)NC(N=C(O)c1ccccc1)C(C)=O | 33.0 | 34.2 | <1 |
| CC(=O)NC(NC(=O)c1ccccc1)C(F)(F)F | CC(=O)NC(N=C(O)c1ccccc1)C(F)(F)F | 26.2 | 29.2 | <1 |
| CC(=O)NC(NC(=O)c1ccccc1)C(F)(F)F | C=C(O)NC(N=C(O)c1ccccc1)C(F)(F)F | 146.2 | 150.7 | <1 |
| CC(=O)NC(NC(=O)c1ccccc1)C(F)(F)F | C=C(O)NC(NC(=O)c1ccccc1)C(F)(F)F | 109.1 | 112.7 | <1 |
| CC(=O)NC(NC(=O)c1ccccc1)C(F)(F)F | CC(O)=NC(N=C(O)c1ccccc1)C(F)(F)F | 89.8 | 93.0 | <1 |
| CC(=O)NC(NC(=O)c1ccccc1)C(N)=O | C=C(O)NC(NC(=O)c1ccccc1)C(N)=O | 100.2 | 102.8 | <1 |
>>>

Which lines before this have "CCC1" in them? List them unchanged.

| CO[C@@H]1C[C@H]([N+](=O)[O-])CCC1=O | 2.5 |
| CO[C@@H]1C[C@@H]([N+](=O)[O-])CCC1=O | 0.0 |

east texas
west texas
rio grande valley
2010 – 2014
The Strangest State
While I was in college I started writing for The Texas Observer, the oldest alternative magazine in the country and a pillar of the old-school Texas liberal establishment. The Observer was dedicated to, as the magazine's slogan said then, "Sharp Reporting from the Strangest State in the Union," and its editors were willing to coach young writers and pay them fairly. (If not for Observer editors' willingness to pay $.50 a word to no-name freelancers, it is very possible that I would not be a journalist now.)
Observer editors gave me great freedom to range across the state pursuing such tomfoolery as:
an abortion worker turned pro-choice activist
the young-earth creationist rewriting Texas' high school science standards.
government scientists trying to introduce invasive wasps to Rio Grande Valley
a crazed cropduster pilot terrorizing the small farmers of Hunt County, Texas
The reporting that follows is a collection of Texas as I saw and experienced it, from the asphalt ghettoes of Houston to the canebrakes of the Rio Grande and the back roads of the western desert. It flows through the strange years of the Obama presidency and the fracking revolution; the rise of the Tea Party and the fall of Rick Perry, when it seemed that anything was possible.
Part I
Old White Republicans
The central paradox of Texas in the 21st Century is this: it's a state with an ever younger, more diverse, and more urban population that continues to be run by an establishment that is disproportionately rural, Anglo, Protestant, and male. These are notes of the Texas mainstream, portraits of the Texas' Republican establishment as it struggles to hold on to power in the face both of Texas' rising minority population and a gathering populist rebellions from below.
Why Texans Don't Vote
The Texas Observer
September 27, 2012
Why one of America's most diverse states is run by old white Republicans.
The Curious Faith of Don McLeroy
Texas Observer
February 20, 2009
In 2009 Texas' Board of Education met to discuss the state's new science curriculum. In charge of the board: Don McLeroy, young earth creationist.
Conversion Story
The Texas Observer
January 28, 2010
A militant Planned Parenthood director becomes a pro-life celebrity.
The Extra Lite-Gov
The Texas Observer
October 28, 2010
The lieutenant governor is Texas' most powerful politician -- at least, until the short, unhappy reign of David Dewhurst.
The Boy From Haskell
The Texas Observer
September 21, 2012
How Rick Perry's family built an old-school political empire to make him the most powerful Texas governor since the Civil War.
Part II
Down Back Roads
Stories from diverse parts of Texas.
Fehrenbach's Texas
The Texas Observer
October 12, 2012
Discussing lost stories and terrible truths with T.R. Fehrenbach, the grand old man of Texas history.
Get Your Norteno Out of My Conjunto
The Texas Observer
March 10, 2011
In the Rio Grande Valley, a blood feud between two nearly identical forms of Latino music.
Saving the Mint
The Texas Observer
March 10, 2011
The lives of Frank Garcia: as hood-rat, thug, community builder in the emerging slums of Houston.
Keeping Time in Lockhart
The Texas Observer
February 2, 2012
In a small Central Texas town, a chance favor leads to obsession.
Cuero Bets on Fracking
The Texas Observer
September 8, 2011
At the dawn of the fracking boom, a small town bets big.
Caldwell Czechs In
The Texas Observer
January 9, 2012
The last days of a forgotten ethnic enclave.
Combating an Invasion
The Texas Observer
January 21, 2011
At a federal research station in the Rio Grande Valley, scientists pit one invasive species against another.